News bites, August 2005

This article was originally published in August 2005

Demand exceeds supply of organic milk

Know any dairy farmers who want to go organic? Demand for organic milk and other dairy products continues to rise, but there aren’t enough certified producers to meet the demand. The Organic Trade Association reports that in the past six to nine months, supply is running short of total orders by 10 percent or more. (Organic Consumers Association)

Teflon: a likely carcinogen

The Environmental Protection Agency’s scientific advisory panel has identified a chemical used to make Teflon as a “likely carcinogen.” Officials may now be compelled to regulate the chemical — known as PFOA or C-8 — for the first time. Until now, the EPA classified PFOA as a “suggested” carcinogen, requiring fewer health precautions.

PFOA/C-8 is used to make stain- and stick-resistant surfaces for pots and pans, Gore-Tex fabrics and pizza boxes. (Washington Post)

Washington dairies disappearing

Washington state reportedly lost 36 more dairies in 2004, leaving a total of 560. And, for the first time in years, the number of cows is slipping; previously, when dairies went out of business, the number of cows remained stable. Officials warn the losses will likely lead to more development of farmland and a significant loss of dairy-related jobs — veterinarians, sales, marketing, transportation and retail. The dairy federation says Washington has the highest consolidation rate in the United States. (Capital Press)

Lawn and garden

Analysis of the most popular lawn and garden pesticides shows that more than half of them include ingredients listed by the U.S. Environmental Protection Agency (EPA) or the World Health Organization as possible carcinogens. One-third contain known or suspected endocrine disruptors and more than a quarter contain reproductive toxins. More than 40 percent of the pesticides commonly used in this country are banned in other countries.

U.S. homeowners apply three times more pesticides per acre to their lawns than farmers apply to agricultural crops. An EPA study shows lawn pesticides are easily tracked indoors and exist in the carpet and flooring for years. (Beyond Pesticides)

Say no to Gallo

The United Farm Workers (UFW) union is boycotting the E.& J. Gallo Winery again, claiming the nation’s largest wine producer exploits and mistreats vineyard workers. The boycott is the latest chapter in more than three decades of bitter battles between the UFW and Gallo.

The UFW says it’s acting on behalf of temporary workers at Gallo of Sonoma, who were hired directly by labor contractors and do not receive benefits. The state licenses contractors, but officials agree the system makes it much harder to enforce labor laws, such as minimum wage, mandatory overtime and breaks.

The boycott affects 40 Gallo brands, including Gallo of Sonoma, Louis M. Martini, Mirassou, Napa Valley Vineyards, Indigo Hills and Rancho Zabaco Winery. (Agribusiness Examiner)

Unrelated to the page above, calculated results:
<<<
**Computed enthalpies of homolysis of CNC(=O)C(N)CC#N (gas phase, 298.15 K, from a machine-learned potential, ±0.5 kcal/mol)**

bond: radicals formed; enthalpy of homolysis (kcal/mol)
C-N: [CH3] + N#CCC(N)C([NH])=O; 97.9
C-N: C[NH] + N#CCC(N)[C]=O; 100.4
C-C: CN[C]=O + N#CC[CH]N; 83.0
C-N: CNC(=O)[CH]CC#N + [NH2]; 85.1
C-C: CNC(=O)[CH]N + [CH2]C#N; 68.5
C-C: [CH2]C(N)C(=O)NC + [C]#N; 122.2
C-H: [CH2]NC(=O)C(N)CC#N + [H]; 93.4
N-H: C[N]C(=O)C(N)CC#N + [H]; 109.4
C-H: CNC(=O)[C](N)CC#N + [H]; 86.7
N-H: CNC(=O)C([NH])CC#N + [H]; 101.5
C-H: CNC(=O)C(N)[CH]C#N + [H]; 93.7
>>>

Also in this issue

Letters to the editor, August 2005

Help for health, Imported fruit, Packaging and petroleum

Your co-op, August 2005

Board report, Next board meeting, Nominating committee looking for candidates, and more